Saalon has an article about how he thinks he may have Seasonal Affective Disorder. Interesting. I’ll respond, but first: My first reaction upon hearing about another “disorder” is to roll my eyes. I think that a lot of disorders are simply labels of normal or slightly unusual behavior. OTOH, they may very well be accurate diagnoses.
So, let’s dive into this one. I’m going to present two responses, the Devil’s Advocate (DA) and my own opinion.
[This morning] I woke up in the near dark after clearly getting enough sleep and yet still being tired and cranky. I had gone through the summer having no problems getting up for work, but now I was suddenly wanting to call off just so I could conk back out. What was going on?
DA: You were just sleepy. We all have times when we just don’t want to go to work; this was one of those times.
Me: I’m going to side with DA on this one; it sounds like you were just getting up on the wrong side of the bed this morning.
[SAD] is caused by “a biochemical imbalance in the hypothalamus due to the shortening of daylight hours and the lack of sunlight in winter”
DA: So your hypothalamus switches its chemicals output because there’s less sun beating down on your head? Huh?
Me: This does seem strange, though it’s possible. The brain’s chemical throughput seems to be based on all sorts of stimuli. Heck, if we can get an adrenaline surge just by seeing something that we classify as disturbing, why can’t the hypothalamus need a lot of light?
[Symptoms include] “…desire to oversleep and difficulty staying awake…” and “…feeling of fatigue and inability to carry out normal routine…” and also “…loss of
self-esteem …hopelessness and despair…apathy and loss of feelings…” Ok this is just creepy. This is my mood in the winter, nearly every winter.
DA: This is describing either normal fatigue or mild depression. This is a
What follows is calculated results that someone left in the article.
Crystal structures (calculated, ±0.03 eV/atom)

### NdSmO2
Space group I4_1/amd (No. 141), 16 atoms in the conventional cell, origin choice 2
Cell: a = 4.941 Å, c = 9.883 Å
Nd ×4 at 0.5000 0.7500 0.3750; neighbours 6 O at 2.47 Å
Sm ×4 at 0.5000 0.7500 0.8750; neighbours 6 O at 2.46 Å
O ×8 at 0.5000 0.7500 0.6263; neighbours 3 Sm at 2.46 Å, 3 Nd at 2.47 Å
Volume 60.3 Å³ per formula unit, formation energy -3.119 eV/atom
Same arrangement of atoms: CuGaSe2, NaTlO2, U2PS, TiNbN2

### SrNd2O4
Space group Fd-3m (No. 227), 56 atoms in the conventional cell, origin choice 2
Cell: a = 10.059 Å
Sr ×8 at 0.6250 0.6250 0.1250; neighbours 4 O at 2.44 Å
Nd ×16 at 0.7500 0.2500 0.0000; neighbours 6 O at 2.37 Å
O ×32 at 0.7653 0.7653 0.2653; neighbours 3 Nd at 2.37 Å, 1 Sr at 2.44 Å
Volume 127.2 Å³ per formula unit, formation energy -3.503 eV/atom
Same arrangement of atoms: NiAl2O4, CdEr2S4, CuRh2O4, LiNi2S4


# Relaxed crystal structures (computed, ±3 kJ/mol per atom)

Li9V21O40
Space group I-4 (No. 82), 140 atoms in the conventional cell
Cell: a = 13.102 Å, c = 8.178 Å
Li ×8 at 0.8993 0.7994 0.7480
Li ×8 at 0.2000 0.3998 0.4998
Li ×2 at 0.0000 0.5000 0.2500
V ×2 at 0.5000 0.5000 0.0000
V ×8 at 0.8468 0.2022 0.6261
V ×8 at 0.9505 0.8999 0.1195
V ×8 at 0.2461 0.4982 0.1230
V ×8 at 0.2016 0.6481 0.3775
V ×8 at 0.1013 0.4476 0.8748
O ×8 at 0.5905 0.4550 0.6188
O ×8 at 0.9477 0.8939 0.3695
O ×8 at 0.8468 0.1892 0.8652
O ×8 at 0.8564 0.7088 0.3642
O ×8 at 0.2559 0.5082 0.3636
O ×8 at 0.2877 0.3535 0.1143
O ×8 at 0.1921 0.6518 0.6177
O ×8 at 0.2443 0.4888 0.8834
O ×8 at 0.0553 0.6025 0.3946
O ×8 at 0.0900 0.4534 0.6410
Volume 701.9 Å³ per formula unit, formation energy −17049 kJ/mol

---

Li3V6O16
Space group Pm (No. 6), 25 atoms in the conventional cell
Cell: a = 6.612 Å, b = 3.600 Å, c = 11.771 Å, β = 104.80 °
Li ×1 at 0.8183 0.5000 0.3226
Li ×1 at 0.1835 0.0000 0.6779
Li ×1 at 0.5295 0.5000 0.9468
V ×1 at 0.2640 0.5000 0.1980
V ×1 at 0.6956 0.0000 0.5352
V ×1 at 0.1203 0.5000 0.9210
V ×1 at 0.8767 0.0000 0.0817
V ×1 at 0.3061 0.5000 0.4648
V ×1 at 0.7380 0.0000 0.8009
O ×1 at 0.1850 0.0000 0.1738
O ×1 at 0.3296 0.5000 0.0429
O ×1 at 0.6104 0.5000 0.5390
O ×1 at 0.5008 0.5000 0.2779
O ×1 at 0.8772 0.0000 0.6704
O ×1 at 0.8251 0.0000 0.4359
O ×1 at 0.0410 0.0000 0.9269
O ×1 at 0.7702 0.0000 0.1899
O ×1 at 0.2418 0.5000 0.8169
O ×1 at 0.9473 0.5000 0.0705
O ×1 at 0.1769 0.5000 0.5643
O ×1 at 0.1253 0.5000 0.3297
O ×1 at 0.4996 0.0000 0.7211
O ×1 at 0.3917 0.0000 0.4609
O ×1 at 0.6605 0.0000 0.9553
O ×1 at 0.8083 0.5000 0.8258
Volume 270.9 Å³ per formula unit, formation energy −5864 kJ/mol

---

Li5V4O8
Space group F-43m (No. 216), 68 atoms in the conventional cell
Cell: a = 8.333 Å
Li ×16 at 0.8951 0.8951 0.8951
Li ×4 at 0.7500 0.7500 0.7500
V ×16 at 0.6247 0.1247 0.8753
O ×16 at 0.6293 0.1293 0.6293
O ×16 at 0.3787 0.1213 0.8787
Volume 144.7 Å³ per formula unit, formation energy −3904 kJ/mol

---

LiV4O8
Space group Amm2 (No. 38), 26 atoms in the conventional cell
Cell: a = 6.078 Å, b = 5.583 Å, c = 8.512 Å
Li ×2 at 0.0000 0.5000 0.1476
V ×4 at 0.7457 0.5000 0.4880
V ×2 at 0.5000 0.5000 0.1338
V ×2 at 0.0000 0.5000 0.8371
O ×4 at 0.7261 0.5000 0.2510
O ×4 at 0.5000 0.2424 0.0111
O ×4 at 0.0000 0.2469 0.9702
O ×4 at 0.7814 0.5000 0.7198
Volume 144.4 Å³ per formula unit, formation energy −3067 kJ/mol

---

LiV6O15
Space group P1 (No. 1), 22 atoms in the conventional cell
Cell: a = 3.611 Å, b = 7.729 Å, c = 9.973 Å, α = 107.23 °, β = 90.42 °, γ = 102.99 °
Me: Okay, that is interesting. I’ll agree with DA that these symptoms seem awfully generic, but it is suspicious that all of these symptoms apply perfectly.
I’ve traditionally, for instance, had a problem with second semesters in college. I charge through first semester, or at least most of it, but when the second semester starts I’m suddenly unwilling to wake up for class, do homework or even much of anything else.
DA: That sounds like being tired out after a full semester of schoolwork. The second semester is almost always harder than the first, and if you’ve just pushed through one full semester, after coming back from a (usually stressful) Christmas holiday, it’s only natural to feel pooped out.
Me: I’m going to side with DA here. It’s certainly possible that this is due to the seasons, but I think DA’s explanation is just as likely.
…attendance at work: I called off all of once all summer, from March until September. And yet I called off nearly once a month, if not more, through winter. Only one of those calloffs was due to exstreme illness. The rest was just feeling more blah than usual.
DA: This could coincidence, or related to increased stress at work, or a number of other factors. Saalon’s been going through a lot at work, and that probably subconsciously affected his desire to go to work.
Me: Hmmmmm. That is strange.
Finally, it seems there’s often a period of “hypomania or hyperactivity” when Spring hits. Oh, you mean like outlining and finishing a script in a week after a winter of not doing anything at all? Perhaps.
DA: I’m betting on coincidence here. A period of inactivity happened to coincide with the winter months, and afterwards you (naturally) wanted to be really productive. This could be your brain overcompensating for a perceived lack of productivity.
Me: I have to disagree with DA; this is fairly strong evidence.
So, overall, I’m not sure about this. It’s an interesting possibility, but I wouldn’t put a large bet on Saalon suffering from this disorder (with an incredibly apt acronym; I wonder if it’s intentional).